Three tips to teach our children to think

When our children are adults we want that are able to think for themselves, make their own decisions responsibly, assess the information they receive, assert their opinions with respect, set limits on possible abuses of authority, react to doubts and problems, choose their own lives and do so from security.

Learning to think freely and critically is not achieved, by magic, to reach the age of majority, is a process that begins in childhood and of which parents are the main guarantors. To help you accompany them in this growth we offer these three tips to teach your children to think.

Trust your son

That does not mean that we neglect our fundamental role of educators and caregivers. The maximum responsibility for the safety and well-being of our children in ours and we must make many decisions for them while they are small.

Next comes a data listing. The text continues afterwards.
+++
# Crystal structures (computed, machine-learned potential, ±1.2 kcal/mol per atom)

CeH2
Space group Fm-3m (No. 225), 12 atoms in the conventional cell
Cell: a = 5.522 Å
Ce ×4 at 0.0000 0.5000 0.5000; neighbours 8 H at 2.39 Å
H ×8 at 0.7500 0.2500 0.2500; neighbours 4 Ce at 2.39 Å
Volume 42.1 Å³ per formula unit, formation energy -47 kcal/mol
Same arrangement of atoms: PuO2, ScH2, Cu2Se, NpN2

---

Ce2H5
Space group I4_1/amd (No. 141), 28 atoms in the conventional cell, origin choice 2
Cell: a = 5.441 Å, c = 11.054 Å
Ce ×8 at 0.0000 0.7500 0.8801; neighbours 11 H at 2.34–2.72 Å
H ×16 at 0.2710 0.5000 0.0000; neighbours 4 Ce at 2.34–2.40 Å
H ×4 at 0.0000 0.7500 0.1250; neighbours 6 Ce at 2.71 Å
Volume 81.8 Å³ per formula unit, formation energy -106 kcal/mol

---

K2CeH2S3O13
Space group C2 (No. 5), 168 atoms in the conventional cell
Cell: a = 20.513 Å, b = 7.041 Å, c = 17.766 Å, β = 122.81 °
K ×4 at 0.2796 0.1599 0.1620; neighbours 9 O at 2.62–2.92 Å
K ×4 at 0.1435 0.1437 0.2912; neighbours 10 O at 2.67–2.97 Å
K ×2 at 0.0000 0.8434 0.0000; neighbours 12 O at 2.87–3.36 Å
K ×2 at 0.0000 0.2478 0.5000; neighbours 10 O at 2.65–3.29 Å
K ×4 at 0.2714 0.6351 0.2703; neighbours 10 O at 2.65–3.50 Å
Ce ×4 at 0.0849 0.3432 0.9158; neighbours 9 O at 2.28–2.47 Å
Ce ×4 at 0.8814 0.6571 0.5778; neighbours 9 O at 2.27–2.46 Å
H ×4 at 0.1210 0.9283 0.9485; neighbours 1 O at 0.98 Å
H ×4 at 0.0563 0.9288 0.8449; neighbours 1 O at 0.97 Å
H ×4 at 0.0324 0.7989 0.6014; neighbours 1 O at 0.98 Å
H ×4 at 0.0003 0.9643 0.6274; neighbours 1 O at 0.97 Å
S ×4 at 0.1027 0.3220 0.0971; neighbours 4 O at 1.44–1.49 Å
S ×4 at 0.3395 0.1386 0.3859; neighbours 4 O at 1.45–1.51 Å
S ×4 at 0.1763 0.1568 0.4980; neighbours 4 O at 1.44–1.49 Å
S ×4 at 0.0430 0.3258 0.7224; neighbours 4 O at 1.45–1.49 Å
S ×4 at 0.9322 0.6887 0.7750; neighbours 4 O at 1.44–1.50 Å
S ×4 at 0.2339 0.6735 0.0454; neighbours 4 O at 1.45–1.50 Å
O ×4 at 0.0748 0.9933 0.9009; neighbours 2 H at 0.97 Å, 1 Ce at 2.47 Å, 1 K at 3.08 Å
O ×4 at 0.9836 0.8539 0.5883; neighbours 2 H at 0.97 Å, 1 Ce at 2.43 Å, 1 K at 3.29 Å
O ×4 at 0.0379 0.2627 0.1055; neighbours 1 S at 1.48 Å, 1 Ce at 2.40 Å, 2 K at 2.92–3.36 Å
O ×4 at 0.1151 0.1709 0.0471; neighbours 1 S at 1.49 Å, 1 Ce at 2.39 Å, 2 K at 2.85–3.07 Å
O ×4 at 0.1719 0.3486 0.1847; neighbours 1 S at 1.44 Å, 3 K at 2.68–2.79 Å
O ×4 at 0.0825 0.4909 0.0385; neighbours 1 S at 1.48 Å, 1 Ce at 2.44 Å, 1 K at 2.87 Å
O ×4 at 0.2964 0.2259 0.4243; neighbours 1 S at 1.51 Å, 1 Ce at 2.36 Å, 1 K at 2.78 Å
O ×4 at 0.3640 0.2826 0.3475; neighbours 1 S at 1.45 Å, 2 K at 2.90–2.97 Å
O ×4 at 0.4083 0.0549 0.4685; neighbours 1 S at 1.50 Å, 1 Ce at 2.40 Å, 1 K at 2.72 Å
O ×4 at 0.2910 0.9968 0.3198; neighbours 1 S at 1.45 Å, 3 K at 2.65–2.97 Å
O ×4 at 0.1534 0.9943 0.4357; neighbours 1 S at 1.48 Å, 1 Ce at 2.45 Å, 1 K at 2.68 Å
O ×4 at 0.6423 0.6443 0.5504; neighbours 1 S at 1.44 Å, 2 K at 2.65–2.68 Å
O ×4 at 0.1521 0.3323 0.4429; neighbours 1 S at 1.49 Å, 1 Ce at 2.36 Å, 1 K at 2.92 Å
O ×4 at 0.7621 0.6615 0.5577; neighbours 1 S at 1.48 Å, 1 Ce at 2.27 Å, 1 K at 3.48 Å
O ×4 at 0.9997 0.4809 0.6591; neighbours 1 S at 1.47 Å, 1 Ce at 2.39 Å, 1 K at 3.27 Å
O ×4 at 0.0004 0.2489 0.7620; neighbours 1 S at 1.49 Å, 1 Ce at 2.40 Å, 1 K at 2.67 Å
O ×4 at 0.1146 0.4033 0.8021; neighbours 1 S at 1.49 Å, 1 Ce at 2.44 Å, 1 K at 2.62 Å
O ×4 at 0.0603 0.1783 0.6789; neighbours 1 S at 1.45 Å, 2 K at 2.76–3.07 Å
O ×4 at 0.0054 0.6094 0.8512; neighbours 1 S at 1.48 Å, 1 Ce at 2.34 Å, 1 K at 3.17 Å
+++

Nor does it mean that we let them assess all the risks because, especially in early childhood, they lack the necessary information to do so.

Children are very observant and also build their own image, with what we transmit to them. If we trust them they will feel much more trained and more responsible. Showing them that we expect them to act wisely, intelligently and consciously, we will help them to do so, because, in addition, children want to please us. Simply trust them, they are very capable, insurance.

Listen to your opinions and wishes

Babies often know very well what they want it to be, after all, what they need, because they are still pure instinct. However, as they grow and develop the consciousness of the self, they will be able to decide.

This will not always be possible, especially when what they ask is dangerous to their physical or emotional integrity. Or when they express an impossible desire to fulfill or that we consider inappropriate at that time.

But there will be many things in which we will be able to count on them, listen to their opinion and their wishes, taking them seriously and valuing them as important for their development. We may or may not agree to what they request or consider that their opinion is adequate at a certain time, listening to them is essential. That way we will negotiate and show them how to negotiate.

To the count on them and ask for their opinion We do not yield authority, but we gain it, showing ourselves respectful to them as individuals and giving them courage.

Being able to express their opinions freely will be an extraordinary teaching for them, a training for their irreplaceable future life.

Give explanations and ask him to explain himself

As far as possible and adapting to the child's age and maturation it is convenient that let's open a dialogue in which the opinions and wishes of the child and the decisions we make, especially if they are not what he expected, justify them with a rational and serene explanation. Give explanations and allow the child to explain.

This will teach the child that he deserves to be taken into account and receive answers that are not a simple order. They will not always understand the explanations and they will not always please them, but the simple act of giving them helps them organize their thinking, know how to value themselves and structure their own arguments.

In parallel we should let them express themselves freely stating the reasons for their proposals, which, perhaps at the beginning is complicated by a handling of language in training or a normal and healthy child impulsiveness, but that will improve over time, laying the foundations of a relationship of mutual trust.

When we are willing to listen to our children and to give them our explanations we will build a mutual trust, to the point that, when it is necessary to deny something and it is not the moment to explain or the child cannot still understand, he will accept that this concrete decision must accept it because he knows with certainty that we are trustworthy and we look after your interests, not our whims or conventions.

Let him try and fail

Sometimes the idea or proposal of our son may not seem too good to us, but, if he is not in danger, it is convenient to let him try to carry it out, because nothing teaches more than to propose a challenge and fight to achieve it. Let him try and let him fail without penalizing it.

There will be times when we will be surprised and it will turn out that he was right, a situation that we must recognize and convey our enthusiasm, and even that we were in error. Other times it won't work well, but he will learn from your mistakeWell, that is how we human beings learn and we will welcome their learning with pride and affection, never reproaching them for having made a mistake or for not obeying us without complaining.

Don't hurt him emotionally or yell at him

No human relationship is conflict free. The problem is not the conflicts, but the way to solve them and face them. In this whole process in which our son learns to think for himself and make his decisions Our attitude is essential for you to gain security and think freely and calmly. Fear of our reaction, insults, teasing, blackmail or screaming are not a good strategy, they emotionally harm and prevent you from thinking lucidly. Doesn't the same thing happen to you?

I hope these three tips to teach our children to think and to make decisions help you build a healthy relationship and allow children to develop their capacity for reasoning and exercising freedom on a firm basis.

In Babies and more | Proposals to change Education: value critical thinking, Proposals to change Education: ideas to foster critical thinking